doggy, McDonald's, face covering, diaper, coffee filters, symptoms, coronavirus, COVID-19, management, ill, sick, gloves, independent franchise, financial, support, franchisee, franchisor, California

This Weeks Wacky Wednesday Doggie Diapers as Face Masks at the Heart of McDonald’s Lawsuit

We all anticipate a spate of lawsuits to emerge from the coronavirus pandemic. We have seen unfair workplace practices already bringing suits, and we’ve seen unsafe conditions lawsuits, but what about lawsuits relating to employer-provided safety equipment?

In what must be one of the strangest cases, a group of McDonald’s workers from Oakland, CA are suing their employer for failing to provide adequate face coverings. In the lawsuit, four workers are suing a single franchise of the global chain, alleging that they were made to report to work after they began to show symptoms of the coronavirus infection.

They claim they were given coffee filters and doggie diapers as face coverings instead of functional masks. Claiming this was a failure on the part of the management to create a safe work environment, the workers also claim that the company failed to halt the spread of the virus.

=====
## Crystal structure (calculated, ±3 kJ/mol per atom)

### Ca4Ta2O9
Space group P6_3/m (No. 176), 30 atoms in the conventional cell
Cell: a = 5.643 Å, c = 14.979 Å
Ca ×2 at 0.0000 0.0000 0.2500; neighbours 9 O at 2.33–2.90 Å
Ca ×2 at 0.0000 0.0000 0.5000; neighbours 6 O at 2.32 Å
Ca ×4 at 0.3333 0.6667 0.3576; neighbours 6 O at 2.28–2.46 Å
Ta ×4 at 0.3333 0.6667 0.8501; neighbours 6 O at 1.88–2.16 Å
O ×6 at 0.0328 0.6037 0.7500; neighbours 2 Ta at 2.16 Å, 3 Ca at 2.33–2.46 Å
O ×12 at 0.2857 0.9427 0.5981; neighbours 1 Ta at 1.88 Å, 3 Ca at 2.28–2.90 Å
Volume 206.6 Å³ per formula unit, formation energy -4837 kJ/mol

* * *

## Crystal structures (±0.03 eV per atom)

### Ca3Ta2O8
Space group I4_1/a (No. 88), 104 atoms in the conventional cell, origin choice 2
Cell: a = 11.648 Å, c = 9.998 Å
Ca ×16 at 0.2994 0.3784 0.1497; neighbours 7 O at 2.21–2.61 Å
Ca ×4 at 0.0000 0.7500 0.8750; neighbours 8 O at 2.50–2.53 Å
Ca ×4 at 0.5000 0.2500 0.8750; neighbours 4 O at 2.16 Å
Ta ×16 at 0.0806 0.4439 0.3740; neighbours 6 O at 1.87–2.19 Å
O ×16 at 0.1876 0.2891 0.0051; neighbours 1 Ta at 1.90 Å, 3 Ca at 2.21–2.53 Å
O ×16 at 0.3478 0.2102 0.7604; neighbours 2 Ta at 2.02–2.19 Å, 2 Ca at 2.16–2.48 Å
O ×16 at 0.3632 0.1953 0.1931; neighbours 1 Ta at 1.87 Å, 3 Ca at 2.30–2.61 Å
O ×16 at 0.1881 0.0381 0.7292; neighbours 2 Ta at 1.96–2.12 Å, 2 Ca at 2.50–2.57 Å
Volume 169.6 Å³ per formula unit, formation energy -43.36 eV per formula unit
Same arrangement of atoms: Mn3Ta2O8

### Ca2Ta2VO8
Space group C2/c (No. 15), 52 atoms in the conventional cell
Cell: a = 18.648 Å, b = 6.256 Å, c = 5.429 Å, β = 90.89 °
Ca ×8 at 0.7076 0.8194 0.2448; neighbours 8 O at 2.18–2.95 Å
Ta ×8 at 0.8887 0.8515 0.2379; neighbours 6 O at 1.86–2.24 Å
V ×4 at 0.5000 0.8738 0.2500; neighbours 6 O at 2.13–2.20 Å
O ×8 at 0.9310 0.8734 0.9023; neighbours 2 Ta at 2.00–2.09 Å, 1 V at 2.18 Å, 1 Ca at 2.95 Å
O ×8 at 0.9428 0.6478 0.4081; neighbours 1 Ta at 1.86 Å, 2 V at 2.13–2.20 Å
O ×8 at 0.8185 0.9441 0.4959; neighbours 2 Ta at 2.02–2.24 Å, 4 Ca at 2.23–2.89 Å
O ×8 at 0.8156 0.3498 0.6553; neighbours 1 Ta at 1.91 Å, 3 Ca at 2.18–2.33 Å
Volume 158.3 Å³ per formula unit, formation energy -39.71 eV per formula unit

* * *

## Crystal structure (computed, ±0.03 eV per atom)

### ErTa3O9
Space group Pnma (No. 62), 52 atoms in the conventional cell
Cell: a = 6.369 Å, b = 7.536 Å, c = 12.397 Å
Er ×4 at 0.0582 0.7500 0.9669; neighbours 9 O at 2.33–2.54 Å
Ta ×4 at 0.0000 0.5000 0.5000; neighbours 6 O at 1.96–1.99 Å
Ta ×8 at 0.1978 0.5027 0.2120; neighbours 7 O at 1.92–2.21 Å
O ×8 at 0.0089 0.5492 0.3424; neighbours 3 Ta at 1.99–2.12 Å
O ×4 at 0.0744 0.2500 0.4706; neighbours 2 Ta at 1.98 Å, 1 Er at 2.34 Å
O ×8 at 0.1117 0.5392 0.8320; neighbours 2 Ta at 1.95–2.07 Å, 1 Er at 2.33 Å
O ×4 at 0.1511 0.7500 0.1651; neighbours 2 Ta at 1.97 Å, 1 Er at 2.53 Å
O ×4 at 0.1978 0.2500 0.1905; neighbours 2 Ta at 1.92 Å, 1 Er at 2.54 Å
O ×8 at 0.2026 0.0313 0.0352; neighbours 2 Ta at 1.96–2.21 Å, 2 Er at 2.34–2.46 Å
Volume 148.8 Å³ per formula unit, formation energy -42.92 eV per formula unit


## Crystal structure (±0.05 eV/atom)

MgErAu
Space group P-62m (No. 189), 9 atoms in the conventional cell
Cell: a = 7.450 Å, c = 4.061 Å
Er ×3 at 0.5890 0.0000 0.0000; neighbours 5 Au at 3.03–3.06 Å, 6 Mg at 3.25–3.36 Å, 6 Er at 3.90–4.06 Å
Mg ×3 at 0.2483 0.0000 0.5000; neighbours 4 Au at 2.75–2.85 Å, 2 Mg at 3.20 Å, 6 Er at 3.25–3.36 Å
Au ×2 at 0.3333 0.6667 0.5000; neighbours 3 Mg at 2.85 Å, 6 Er at 3.03 Å
=====

The plaintiffs say that they fear they infected others, with one noting that her ten-month-old infant was infected, and another noted that she was forced to vacate her family home and began paying rent on an apartment in an attempt to protect her family.

At the heart of it all, though, are those doggie diapers and coffee filters.

As an attorney for the plaintiffs explained, the inadequate coverings were “provided as a stopgap but were completely inadequate, and it’s somewhat offensive that the company wouldn’t provide adequate masks…Eventually they were given masks meant for one-time use, but they were told to use them day after day after day.”

Symptomatic workers were told they could pull their masks down if they found breathing too difficult. This, they argued, meant she likely infected others.

To date, 25 cases of coronavirus have been traced to the restaurant, and 11 workers tested positive for the virus. Workers say that they were intensely pressured to report for their shifts even if ill.

The owner and manager of the franchise said that these allegations are entirely false and that more than 3,000 masks and 500 sets of gloves for the 375 employees were purchased and made available.

McDonald’s is known for micromanaging franchises, and this leads many to wonder if the food giant is going to be pulled into the lawsuit, as well. They have issued a blanket statement about the matter, explaining that the company had “worked tirelessly since March to enhance nearly 50 processes in our restaurants to make crew and customer safety and well-being our highest priorities.”

And yet, in that same statement, they don’t say that all employees are guaranteed protection, noting that those “sick are asked to stay home,” which is not what the plaintiffs in the California lawsuit claim.

McDonald’s has more than 2,000 independent franchisees and over 800k in managers and restaurant crews. They say they are focused on keeping them “in safe environments to serve healthcare workers, first responders and communities during this pandemic,” and that the corporation has “provided an unprecedented level of short term financial support to franchisees so they can focus on making every effort to maintain a safe environment.”

Whether or not the franchisee involved in the California lawsuit did get financial support, and whether or not those thousands of masks and gloves were ordered has yet to be revealed.

Experts have not yet determined just what materials are the very best for food workers to use as face coverings, but never have they said that a coffee filter or a doggie diaper is a good idea. If this lawsuit makes it into the courtroom, it should be very interesting to hear the logic behind that approach to health and safety and is sure to be among the more interesting and weird cases to come out of the COVID-19 crisis.